What is an ankle sprain?
Ankle sprains occur when the ligaments supporting the ankle are overstretched and/or torn. This most commonly occurs when the foot turns in and pressure is placed on the outside ligaments of the ankle. This, however, can less frequently occur on the inside of the ankle too. This type of injury is common on unstable surfaces or can even happen when quickly changing direction such as when playing sport.
How do I best manage my ankle sprain initially?
The best management of an ankle sprain in the early stages is using the R.I.C.E. principle. The goal of this treatment is to minimize the swelling occurring around your ankle and to reduce tissue damage. This type of injury is best managed when this treatment is extended out for at least 72 hours. The R.I.C.E. principle encourages rest, ice, compression and elevation. This means:
# Electron affinities of radicals (computed, gas phase, 298.15 K, ±2 kJ/mol)

radical	anion	electron affinity (kJ/mol)
[O]CCCCC(Br)c1ccncc1	[O-]CCCCC(Br)c1ccncc1	238.7
[O]CC(Br)CCC1CO1	[O-]CC(Br)CCC1CO1	248.4
[O]B(O)CCCBr	[O-]B(O)CCCBr	326.1
[C]#CC(Cl)CCc1ccc(OC)cc1	[C-]#CC(Cl)CCc1ccc(OC)cc1	340.6
1. Offload your ankle as much as possible – if you are having trouble weight bearing you may wish to use crutches
2. Place ice to the ankle with a protective barrier for no longer than 20 minutes every 2 hours – do not place the ice directly against your skin
3. Keep a compression bandage or sports tape over your ankle – ensure this bandage is not too tight that blood can still flow through to your toes as the swelling in your ankle can fluctuate
4. Keep your foot up when resting or sitting
Anti-inflammatory drugs can often help to minimize swelling and help you manage your pain. If you are unsure whether you can take these medications, please discuss this with your treating doctor.
After your initial pain has settled and you are more comfortable putting weight through your ankle, you can start some gentle activity such as walking to encourage movement and minimize stiffness in your ankle.
How do I know if I need an X-ray?
Some ankle injuries are more concerning than others. Most ankle sprains, however do not require imaging.
There are key guidelines that your GP, emergency doctor and Physiotherapist will utilize to ensure unnecessary X-rays are not prescribed. Speak with your doctor or Physiotherapist to determine whether this is the best management for you.
Do I need to involve my Physiotherapist?
If your ankle sprain prolongs more than a few days, it is best to have a review with a physiotherapist. In the sporting population, however it is advised you do see your physiotherapist to ensure safe return into your sport.
The article is interrupted here by simulation data:
+++
Electron affinities of radicals (computed, gas phase, 298.15 K, ±0.5 kcal/mol)

radical	anion	electron affinity (kcal/mol)
[CH2]C(=O)c1cccnc1SC	[CH2-]C(=O)c1cccnc1SC	51.3
[NH]CCNC(=O)OCN	[NH-]CCNC(=O)OCN	33.7
NCC[N]C(=O)OCN	NCC[N-]C(=O)OCN	64.0


## Conformers of N[C@@H]1[C@@H](Cl)[C@]2(C(=O)CO)C[C@H]([N+](=O)[O-])C[C@]12CC[N+](=O)[O-] (computed, gas phase, atoms numbered as in the SMILES, hydrogens last, machine-learned potential, ±0.4 kJ/mol)

conformer	shape	energy above the lowest (kJ/mol)
1	H22-N1-C2-C3 -171°; C3-C5-C6-O7 74°; C5-C6-C8-O9 170°; C6-C8-O9-H28 7°; C10-C11-N12-O13 -57°; hydrogen bond O9-H···O7 2.03 Å	0.0
2	H22-N1-C2-C3 36°; C3-C5-C6-O7 63°; C5-C6-C8-O9 170°; C6-C8-O9-H28 5°; C10-C11-N12-O13 -57°; hydrogen bond O9-H···O7 2.02 Å	5.1
3	H22-N1-C2-C3 -47°; C3-C5-C6-O7 76°; C5-C6-C8-O9 175°; C6-C8-O9-H28 0°; C10-C11-N12-O13 -49°; hydrogen bond O9-H···O7 2.03 Å	10.0
4	H22-N1-C2-C3 -76°; C3-C5-C6-O7 84°; C5-C6-C8-O9 22°; C6-C8-O9-H28 69°; C10-C11-N12-O13 121°; hydrogen bond N1-H···O20 2.23 Å	10.1
5	H22-N1-C2-C3 -177°; C3-C5-C6-O7 118°; C5-C6-C8-O9 5°; C6-C8-O9-H28 81°; C10-C11-N12-O13 2°	10.7
+++
The article goes on here.
Your physiotherapist can aid you in the recovery of your sprain by increasing your joint movement, helping you to minimize your swelling as well as improve your strength and control of your ankle to reduce the chance of re-injury.
If you have sprained your ankle or need advice on any sporting injury, come and see one of our physiotherapists in the clinic. You can book online or phone the clinic on 5334 1113.
Disclaimer: This is not medical advice and is used for educational purposes only. If you are having pain or health related complaints, please seek out a licensed healthcare professional.